**Given**
+++
**Conformers, computed (isolated molecules, atoms numbered as in the SMILES, hydrogens last, ±0.4 kJ/mol)**

C=C(C)[C@H](F)Cc1ccc(C(F)(F)F)cc1

conformer: shape | relative energy (kJ/mol)
1: C1-C2-C4-F5 -131°; C2-C4-C6-C7 -68°; C4-C6-C7-C8 -84°; C9-C10-C11-F12 -30° | 0.00
2: C1-C2-C4-F5 8°; C2-C4-C6-C7 54°; C4-C6-C7-C8 70°; C9-C10-C11-F12 88° | 1.20
3: C1-C2-C4-F5 -122°; C2-C4-C6-C7 -173°; C4-C6-C7-C8 98°; C9-C10-C11-F12 34° | 1.29
4: C1-C2-C4-F5 -151°; C2-C4-C6-C7 55°; C4-C6-C7-C8 -99°; C9-C10-C11-F12 168° | 1.94
5: C1-C2-C4-F5 128°; C2-C4-C6-C7 -178°; C4-C6-C7-C8 -81°; C9-C10-C11-F12 91° | 4.78

C=C(C)C[C@H](F)OC

1: C1-C2-C4-C5 93°; C2-C4-C5-F6 -174°; C4-C5-O7-C8 -172° | 0.00
2: C1-C2-C4-C5 -98°; C2-C4-C5-F6 -63°; C4-C5-O7-C8 -174° | 1.19
3: C1-C2-C4-C5 -111°; C2-C4-C5-F6 -172°; C4-C5-O7-C8 -173° | 2.81
4: C1-C2-C4-C5 -6°; C2-C4-C5-F6 -167°; C4-C5-O7-C8 -174° | 3.67
5: C1-C2-C4-C5 119°; C2-C4-C5-F6 72°; C4-C5-O7-C8 -172° | 4.61


Conformers, computed (gas phase, atoms numbered as in the SMILES, hydrogens last, from a machine-learned potential, ±0.1 kcal/mol)

C#C[C@H](C=O)CS(C)(=O)=O:

conformer,shape,ΔE (kcal/mol)
1,C2-C3-C4-O5 -117°; C2-C3-C6-S7 -165°; C3-C6-S7-C8 -107°,0.00
2,C2-C3-C4-O5 -137°; C2-C3-C6-S7 -81°; C3-C6-S7-C8 -170°,1.38
3,C2-C3-C4-O5 -105°; C2-C3-C6-S7 -153°; C3-C6-S7-C8 -160°,1.50
4,C2-C3-C4-O5 172°; C2-C3-C6-S7 63°; C3-C6-S7-C8 -87°,1.65
5,C2-C3-C4-O5 115°; C2-C3-C6-S7 171°; C3-C6-S7-C8 52°,2.28

CC(=O)c1sncc1N:

conformer,shape,ΔE (kcal/mol)
1,C1-C2-C4-S5 -2°; C7-C8-N9-H14 -25°; hydrogen bond N9-H···O3 2.08 Å,0.00
2,C1-C2-C4-S5 -179°; C7-C8-N9-H14 -153°,5.09

Cc1ccc(CC(=O)O[C@H](C)CC#N)cc1:

conformer,shape,ΔE (kcal/mol)
1,C4-C5-C6-C7 80°; C5-C6-C7-O8 -98°; C6-C7-O9-C10 -173°; C7-O9-C10-C11 -162°; O9-C10-C12-C13 180°,0.00
2,C4-C5-C6-C7 -94°; C5-C6-C7-O8 100°; C6-C7-O9-C10 169°; C7-O9-C10-C11 -78°; O9-C10-C12-C13 60°,0.25
3,C4-C5-C6-C7 86°; C5-C6-C7-O8 -106°; C6-C7-O9-C10 -176°; C7-O9-C10-C11 -86°; O9-C10-C12-C13 63°,0.51
4,C4-C5-C6-C7 -77°; C5-C6-C7-O8 98°; C6-C7-O9-C10 176°; C7-O9-C10-C11 -81°; O9-C10-C12-C13 -61°,0.58

CC(=O)Nc1ccc(/N=C/Oc2cc3nc(Br)ccc3nn2)cc1:

conformer,shape,ΔE (kcal/mol)
1,C1-C2-N4-C5 -177°; C2-N4-C5-C6 0°; C7-C8-N9-C10 -44°; N9-C10-O11-C12 -167°; C10-O11-C12-C13 -160°,0.00
2,C1-C2-N4-C5 178°; C2-N4-C5-C6 5°; C7-C8-N9-C10 -45°; N9-C10-O11-C12 -173°; C10-O11-C12-C13 -166°,0.02
3,C1-C2-N4-C5 -178°; C2-N4-C5-C6 0°; C7-C8-N9-C10 -43°; N9-C10-O11-C12 171°; C10-O11-C12-C13 170°,0.09
4,C1-C2-N4-C5 176°; C2-N4-C5-C6 5°; C7-C8-N9-C10 140°; N9-C10-O11-C12 -167°; C10-O11-C12-C13 -162°,0.24
5,C1-C2-N4-C5 -175°; C2-N4-C5-C6 170°; C7-C8-N9-C10 -138°; N9-C10-O11-C12 2°; C10-O11-C12-C13 58°,0.86

OC/C=C/C=C\[SiH3]:

conformer,shape,ΔE (kcal/mol)
1,H8-O1-C2-C3 57°; O1-C2-C3-C4 -121°; C3-C4-C5-C6 178°,0.00
2,H8-O1-C2-C3 -63°; O1-C2-C3-C4 -6°; C3-C4-C5-C6 178°,0.24
3,H8-O1-C2-C3 -180°; O1-C2-C3-C4 0°; C3-C4-C5-C6 -180°,0.64
4,H8-O1-C2-C3 -171°; O1-C2-C3-C4 -127°; C3-C4-C5-C6 -180°,1.12
5,H8-O1-C2-C3 -65°; O1-C2-C3-C4 -115°; C3-C4-C5-C6 -178°,1.44

OC/C=C\C=C\[SiH3]:

conformer,shape,ΔE (kcal/mol)
1,H8-O1-C2-C3 57°; O1-C2-C3-C4 -121°; C3-C4-C5-C6 -180°,0.00
2,H8-O1-C2-C3 174°; O1-C2-C3-C4 135°; C3-C4-C5-C6 179°,0.99
3,H8-O1-C2-C3 47°; O1-C2-C3-C4 58°; C3-C4-C5-C6 178°,1.09
4,H8-O1-C2-C3 -179°; O1-C2-C3-C4 1°; C3-C4-C5-C6 180°,1.79
5,H8-O1-C2-C3 61°; O1-C2-C3-C4 -140°; C3-C4-C5-C6 -38°,2.46
+++

**Exercise**
Write out the material further up again, unchanged.

**Solution**
**Conformers, computed (isolated molecules, atoms numbered as in the SMILES, hydrogens last, ±0.4 kJ/mol)**

C=C(C)[C@H](F)Cc1ccc(C(F)(F)F)cc1

conformer: shape | relative energy (kJ/mol)
1: C1-C2-C4-F5 -131°; C2-C4-C6-C7 -68°; C4-C6-C7-C8 -84°; C9-C10-C11-F12 -30° | 0.00
2: C1-C2-C4-F5 8°; C2-C4-C6-C7 54°; C4-C6-C7-C8 70°; C9-C10-C11-F12 88° | 1.20
3: C1-C2-C4-F5 -122°; C2-C4-C6-C7 -173°; C4-C6-C7-C8 98°; C9-C10-C11-F12 34° | 1.29
4: C1-C2-C4-F5 -151°; C2-C4-C6-C7 55°; C4-C6-C7-C8 -99°; C9-C10-C11-F12 168° | 1.94
5: C1-C2-C4-F5 128°; C2-C4-C6-C7 -178°; C4-C6-C7-C8 -81°; C9-C10-C11-F12 91° | 4.78

C=C(C)C[C@H](F)OC

1: C1-C2-C4-C5 93°; C2-C4-C5-F6 -174°; C4-C5-O7-C8 -172° | 0.00
2: C1-C2-C4-C5 -98°; C2-C4-C5-F6 -63°; C4-C5-O7-C8 -174° | 1.19
3: C1-C2-C4-C5 -111°; C2-C4-C5-F6 -172°; C4-C5-O7-C8 -173° | 2.81
4: C1-C2-C4-C5 -6°; C2-C4-C5-F6 -167°; C4-C5-O7-C8 -174° | 3.67
5: C1-C2-C4-C5 119°; C2-C4-C5-F6 72°; C4-C5-O7-C8 -172° | 4.61


Conformers, computed (gas phase, atoms numbered as in the SMILES, hydrogens last, from a machine-learned potential, ±0.1 kcal/mol)

C#C[C@H](C=O)CS(C)(=O)=O:

conformer,shape,ΔE (kcal/mol)
1,C2-C3-C4-O5 -117°; C2-C3-C6-S7 -165°; C3-C6-S7-C8 -107°,0.00
2,C2-C3-C4-O5 -137°; C2-C3-C6-S7 -81°; C3-C6-S7-C8 -170°,1.38
3,C2-C3-C4-O5 -105°; C2-C3-C6-S7 -153°; C3-C6-S7-C8 -160°,1.50
4,C2-C3-C4-O5 172°; C2-C3-C6-S7 63°; C3-C6-S7-C8 -87°,1.65
5,C2-C3-C4-O5 115°; C2-C3-C6-S7 171°; C3-C6-S7-C8 52°,2.28

CC(=O)c1sncc1N:

conformer,shape,ΔE (kcal/mol)
1,C1-C2-C4-S5 -2°; C7-C8-N9-H14 -25°; hydrogen bond N9-H···O3 2.08 Å,0.00
2,C1-C2-C4-S5 -179°; C7-C8-N9-H14 -153°,5.09

Cc1ccc(CC(=O)O[C@H](C)CC#N)cc1:

conformer,shape,ΔE (kcal/mol)
1,C4-C5-C6-C7 80°; C5-C6-C7-O8 -98°; C6-C7-O9-C10 -173°; C7-O9-C10-C11 -162°; O9-C10-C12-C13 180°,0.00
2,C4-C5-C6-C7 -94°; C5-C6-C7-O8 100°; C6-C7-O9-C10 169°; C7-O9-C10-C11 -78°; O9-C10-C12-C13 60°,0.25
3,C4-C5-C6-C7 86°; C5-C6-C7-O8 -106°; C6-C7-O9-C10 -176°; C7-O9-C10-C11 -86°; O9-C10-C12-C13 63°,0.51
4,C4-C5-C6-C7 -77°; C5-C6-C7-O8 98°; C6-C7-O9-C10 176°; C7-O9-C10-C11 -81°; O9-C10-C12-C13 -61°,0.58

CC(=O)Nc1ccc(/N=C/Oc2cc3nc(Br)ccc3nn2)cc1:

conformer,shape,ΔE (kcal/mol)
1,C1-C2-N4-C5 -177°; C2-N4-C5-C6 0°; C7-C8-N9-C10 -44°; N9-C10-O11-C12 -167°; C10-O11-C12-C13 -160°,0.00
2,C1-C2-N4-C5 178°; C2-N4-C5-C6 5°; C7-C8-N9-C10 -45°; N9-C10-O11-C12 -173°; C10-O11-C12-C13 -166°,0.02
3,C1-C2-N4-C5 -178°; C2-N4-C5-C6 0°; C7-C8-N9-C10 -43°; N9-C10-O11-C12 171°; C10-O11-C12-C13 170°,0.09
4,C1-C2-N4-C5 176°; C2-N4-C5-C6 5°; C7-C8-N9-C10 140°; N9-C10-O11-C12 -167°; C10-O11-C12-C13 -162°,0.24
5,C1-C2-N4-C5 -175°; C2-N4-C5-C6 170°; C7-C8-N9-C10 -138°; N9-C10-O11-C12 2°; C10-O11-C12-C13 58°,0.86

OC/C=C/C=C\[SiH3]:

conformer,shape,ΔE (kcal/mol)
1,H8-O1-C2-C3 57°; O1-C2-C3-C4 -121°; C3-C4-C5-C6 178°,0.00
2,H8-O1-C2-C3 -63°; O1-C2-C3-C4 -6°; C3-C4-C5-C6 178°,0.24
3,H8-O1-C2-C3 -180°; O1-C2-C3-C4 0°; C3-C4-C5-C6 -180°,0.64
4,H8-O1-C2-C3 -171°; O1-C2-C3-C4 -127°; C3-C4-C5-C6 -180°,1.12
5,H8-O1-C2-C3 -65°; O1-C2-C3-C4 -115°; C3-C4-C5-C6 -178°,1.44

OC/C=C\C=C\[SiH3]:

conformer,shape,ΔE (kcal/mol)
1,H8-O1-C2-C3 57°; O1-C2-C3-C4 -121°; C3-C4-C5-C6 -180°,0.00
2,H8-O1-C2-C3 174°; O1-C2-C3-C4 135°; C3-C4-C5-C6 179°,0.99
3,H8-O1-C2-C3 47°; O1-C2-C3-C4 58°; C3-C4-C5-C6 178°,1.09
4,H8-O1-C2-C3 -179°; O1-C2-C3-C4 1°; C3-C4-C5-C6 180°,1.79
5,H8-O1-C2-C3 61°; O1-C2-C3-C4 -140°; C3-C4-C5-C6 -38°,2.46

Head Coach Patrick Chambers Postgame Quotes Jan. 13 vs. Michigan St.

­­Penn State Basketball
Head Coach Patrick Chambers Postgame Press Conference
vs. Michigan State – January 13, 2019  
Patrick Chambers | Head Coach
Opening Statement
Michigan State is a really good team. They played really well even without two of their stars. I knew it was going to be difficult for us with this stretch that we have had. With Wisconsin, Nebraska and now this game, we have played a difficult schedule up to this point and hopefully we just continue to grow. It was nice to see Kyle McCloskey give us some minutes and I thought that he brought great toughness in the second half. I challenged our guys to win the second half and they did that. This is definitely a new experience for this group. We have young guys and we have older guys and we've got to bring it all together. We just haven't brought it all together yet. We will come back tomorrow at 3:15 and we will keep working on putting these pieces to the puzzle together. They are still dialed in to getting better because if they didn't then they wouldn't have won the second half. There are some things I am going to pull away from this as positive. Kyle McCloskey, we turned them over 17 times, I thought that Lamar Stevens played better in the second half and I thought that Josh Reaves played better in the second half as well. The good news/bad news is that there are 20 Big Ten games and we still have 14 to go. We can turn this ship around right away and that is what I plan on doing and that is what they plan on doing.
Q: Your freshman guards, [Myles] Dread and [Myreon] Jones (MJ), can you put your finger on why they are struggling shooting? Is it the proverbial freshman wall that they have run into? 
A: Yes, maybe. They are shooting the ball well in practice and I don't think that they lights are too bright for them. I think that they are kids who have played on big time circuits. MJ dropped 18 points against Virginia Tech and Myles has dropped seven threes in a game before. I think at this point, in the middle of January, this is something that they never experienced before. Our nonconference was very difficult, very difficult. I think that we need to build their confidence more and that is my job. I am going to sit, spend time with them, and continue to work with them both mentally and physically.
Q: Your three-point shooting has been very low, especially in the Big Ten, is that a function of the teams that you are playing? Or are you guys just not hitting shots that you ought to be hitting?
A: A little bit of both. I think that we just played five out of six top 25 teams, and the sixth team was at Nebraska, which is probably the hardest venue to play at in the Big Ten, although we had seven threes at Nebraska, I thought that we played really well there. With Michigan State, they are who they are, and they are a top-10 team for a reason. But, there are open shots that we need to hit. We had a couple really good looks to stop the bleeding but they didn't go down, and I know from how hard these kids work that they are eventually going to start falling for us.
Q: Pat, no bench points today. In a game like this, is it possible to win a game, or any game, when you are not getting any contribution from the bench?
A: I look at Nebraska and I look at Michigan and their starting five, I think Michigan is number two and Nebraska is number six. Does it concern me? No, as long as the starting five are getting the job done. We had four guys in double figures tonight. It would be nice to get a little production from the bench but it is not the end all, be all.
Q: Specfially with Rasir Bolton, he only played six minutes today and didn't start, was there anything behind that? Or was it just the way the game was going?
A: I am trying to manage him right now and put him in the best position to be successful. We all struggle sometimes and I think like Mark was just saying, they have hit a little bit of that proverbial wall. Hopefully they bring some energy tomorrow and we keep getting better, they keep fighting and we all keep competing.  That is what you are looking for from a freshman.
Q: Pat, you mentioned that the Nebraska game was the best that your offense has looked in a while, and you come in tonight and again you don't shoot the ball well. Do you think that tonight it was a shooting issue or was there something else that you can put your finger on?
A: I think Michigan State is really good defensively. I think that we had good shots but our legs might be a little tired. It has been a tough opening four games here since the New Year. That is what it is in the Big Ten so we just need to learn from this to get better.
Q: Your team hasn't seen the free throw line much out of the last two games. Is that something you guys are putting an emphasis and what is being done differently?
A: Absolutely, we want to get their 20 plus times a game. We want to shoot 70% from the free throw line and we're not getting there.
Q: What did you see from Myles Dread coming back in the second half after to appearing to be injured earlier on?
A: Kid's a warrior. Absolute warrior. Plays hard, he's tough. He's got a Big Ten body. He's ready to go. It was nice to see him give me the option to put him back in the game at that point.
Q: For the younger guys on your team, how can you take this game and turn into a positive as you move forward with Big Ten play?
A: It's all about our leadership. My leadership and the leadership of the veterans. Just to make sure we stay positive and we keep a growth mindset. As long as we come into work tomorrow, we watch film, and see the mistakes that we're making, and continue to get better, we're going to be in great shape. I got to keep it positive. Growth and learning. That's what it has to be.
Q: How would you describe the physicality of your team compared to Michigan State's performance, especially in the turn around in the second half?
A: The first four minutes was not the first four minutes I thought it was going to be, or the first six. I thought we were going to come out and really compete and Michigan State really took it to us. I think Coach [Tom] Izzo rallied them because they had two guys down. That's what they do. That's why I went to Kyle McCloskey. I went to an older group and pushed Josh [Reaves] at the one again because we need to play with some toughness, and we did. 32 to 31. I'll take that. Now we need to do it for 40 minutes.
Q: What made the decision to give Kyle McCloskey some minutes today and will he be a part of your game plans in the future?
A: He's been relentless in practice for over a month. I was thinking about using him at Duquesne. So he's been in my rotation, on my sheet, ready to go if I need him. Again, I want to give the sophomore and freshman every opportunity to play. To gain this experience, to get better. That's part of the process. That's part of building deep relationships with him. But Kyle has been non-stop every practice. Coming up to me, saying 'What else do I need to do,'. That's a kid who's two feet in and I knew today was going to be a challenge and he was ready to play. He knew every set, he knew every defense and he hasn't played all year. That's a kid who's bought in.
Q: Lamar [Stevens] hit his first three pointer since the Duquesne game back in December. What have you seen from him as far from shooting beyond the arch this year?
A: He needs to shoot the ball. He needs to shoot threes. Whether he misses them or makes them because defense is backing off on him. There really is no driving range for anybody. I told him today, shoot the basketball and live with results. He works on it, so keep working on it but now you have to shoot them in games. He made one today and hopefully that will springboard him to make some on Wednesday.
Q: You mentioned all the positive attributes to why Kyle [McCloskey] got minutes today. Is there a message that you are trying to send by rewarding him with minutes with hard work in practice?
A: Yeah we have to play tough and physical. If we're not going to score the ball, we're going to grind it out. That's not the way I want to play. I want to play fast, I want to score 70 plus points a game. We did that last year. We had a nice scoring average last year. Obviously it's not the same team, but I'm going to put guys out there who are going to compete at the highest of levels. I felt like Kyle did that, I felt like Lamar did that, I felt like Josh did that, I felt like Johnny did that. We had some guys do that and some guys need to do it more often and more consistently to give us a chance to win.
Q: Michigan State out-rebounded you guys by 13 tonight. Is that the case of out working your bigs?
A: Michigan State made more shots than us. That's why they're out-rebounding us. We are a little bit off. We did a better job of keeping them off the glass in the second half as far as offensive rebounds are concerned. We got to make some shots here. We are relying on our defense so much that it is going to bend or going to break. We need to make some shots and we need to play tough and physical too.